To do:
Starting at the line with "0.4019 0.2709", write out the rest of the lines further on.

Input:
/*
# Relaxed crystal structures (calculated, ±3 kJ/mol per atom)

Li32Mn11Cr5O48
Space group P1 (No. 1), 96 atoms in the conventional cell
Cell: a = 4.895 Å, b = 4.908 Å, c = 37.651 Å, α = 87.76 °, β = 89.10 °, γ = 60.22 °
Li: neighbours 6 O at 1.98–2.20 Å
Mn: neighbours 6 O at 1.88–1.92 Å
Cr: neighbours 6 O at 1.85–1.96 Å
O: neighbours 1 to 2 Mn at 1.88–1.92 Å, 0 to 1 Cr at 1.85–1.96 Å, 4 Li at 1.98–2.20 Å
Volume 784.5 Å³ per formula unit, formation energy -20533 kJ/mol

---

Li7Mn10Cr6O32
Space group P1 (No. 1), 55 atoms in the conventional cell
Cell: a = 5.747 Å, b = 5.774 Å, c = 19.027 Å, α = 89.73 °, β = 81.53 °, γ = 60.30 °
Li ×1 at 0.3168 0.5827 0.7814; neighbours 4 O at 1.91–2.00 Å
Li ×1 at 0.6893 0.9076 0.7194; neighbours 4 O at 1.90–1.97 Å
Li ×1 at 0.1736 0.1638 0.4711; neighbours 4 O at 1.92–1.96 Å
Li ×1 at 0.8053 0.8382 0.5300; neighbours 4 O at 1.91–1.99 Å
Li ×1 at 0.3229 0.0891 0.2813; neighbours 4 O at 1.90–1.98 Å
Li ×1 at 0.6834 0.4198 0.2188; neighbours 4 O at 1.92–2.01 Å
Li ×1 at 0.8206 0.3364 0.0300; neighbours 4 O at 1.92–2.00 Å
Mn ×1 at 0.2474 0.3729 0.6258; neighbours 6 O at 1.89–1.93 Å
Mn ×1 at 0.7532 0.1203 0.8756; neighbours 6 O at 1.87–1.94 Å
Mn ×1 at 0.5043 0.9999 0.9985; neighbours 6 O at 1.90–1.92 Å
Mn ×1 at 0.0023 0.2461 0.7501; neighbours 6 O at 1.87–1.94 Å
Mn ×1 at 0.2549 0.1205 0.8757; neighbours 6 O at 1.87–1.94 Å
Mn ×1 at 0.4874 0.5032 0.5006; neighbours 6 O at 1.87–1.94 Å
Mn ×1 at 0.2459 0.6271 0.3752; neighbours 6 O at 1.87–1.93 Å
Mn ×1 at 0.7572 0.8760 0.1234; neighbours 6 O at 1.88–1.95 Å
Mn ×1 at 0.7476 0.6279 0.3752; neighbours 6 O at 1.92–2.11 Å
Mn ×1 at 0.2519 0.8767 0.1230; neighbours 6 O at 1.87–1.95 Å
Cr ×1 at 0.7530 0.6228 0.8755; neighbours 6 O at 1.96–1.98 Å
Cr ×1 at 0.7451 0.3741 0.6258; neighbours 6 O at 1.96–1.99 Å
Cr ×1 at 0.2460 0.8725 0.6260; neighbours 6 O at 1.96–1.99 Å
Cr ×1 at 0.7470 0.1263 0.3758; neighbours 6 O at 1.95–1.99 Å
Cr ×1 at 0.0067 0.7518 0.2498; neighbours 6 O at 1.95–2.01 Å
Cr ×1 at 0.2534 0.3799 0.1226; neighbours 6 O at 1.97–1.99 Å
O ×1 at 0.8391 0.8387 0.9344; neighbours 2 Mn at 1.87–1.90 Å, 1 Cr at 1.96 Å
O ×1 at 0.3939 0.8378 0.9344; neighbours 2 Mn at 1.87–1.90 Å, 1 Cr at 1.96 Å
O ×1 at 0.8912 0.2956 0.9272; neighbours 2 Mn at 1.91 Å, 1 Li at 1.93 Å, 1 Cr at 1.97 Å
O ×1 at 0.1144 0.4094 0.8153; neighbours 2 Mn at 1.92 Å, 1 Li at 1.92 Å, 1 Cr at 1.98 Å
O ×1 at 0.6648 0.4097 0.8145; neighbours 2 Mn at 1.91–1.93 Å, 1 Li at 1.94 Å, 1 Cr at 1.98 Å
O ×1 at 0.1090 0.9691 0.8165; neighbours 3 Mn at 1.94 Å, 1 Li at 2.00 Å
O ×1 at 0.4019 0.2709 0.9322; neighbours 3 Mn at 1.90 Å
O ×1 at 0.8987 0.5238 0.6875; neighbours 2 Mn at 1.90–1.93 Å, 1 Li at 1.97 Å, 1 Cr at 1.99 Å
O ×1 at 0.3819 0.3351 0.4358; neighbours 2 Mn at 1.91–1.93 Å, 1 Li at 1.95 Å, 1 Cr at 1.99 Å
O ×1 at 0.8923 0.0793 0.6890; neighbours 1 Mn at 1.87 Å, 1 Li at 1.90 Å, 2 Cr at 1.97 Å
O ×1 at 0.6160 0.9477 0.8222; neighbours 2 Mn at 1.92 Å, 1 Li at 1.93 Å, 1 Cr at 1.98 Å
O ×1 at 0.1181 0.1957 0.5735; neighbours 1 Mn at 1.89 Å, 1 Li at 1.92 Å, 2 Cr at 1.96 Å
O ×1 at 0.3736 0.5514 0.6795; neighbours 1 Mn at 1.90 Å, 1 Li at 1.91 Å, 2 Cr at 1.96 Å
O ×1 at 0.5920 0.2219 0.5660; neighbours 2 Mn at 1.90–1.94 Å, 1 Cr at 1.98 Å, 1 Li at 1.99 Å
O ×1 at 0.6600 0.9174 0.3152; neighbours 1 Li at 1.90 Å, 1 Mn at 1.92 Å, 2 Cr at 1.95 Å
O ×1 at 0.1482 0.6624 0.5671; neighbours 2 Mn at 1.90–1.94 Å, 1 Li at 1.96 Å, 1 Cr at 1.98 Å
O ×1 at 0.3408 0.0822 0.6868; neighbours 2 Mn at 1.91–1.93 Å, 1 Li at 1.94 Å, 1 Cr at 1.99 Å
*/

Result:
O ×1 at 0.4019 0.2709 0.9322; neighbours 3 Mn at 1.90 Å
O ×1 at 0.8987 0.5238 0.6875; neighbours 2 Mn at 1.90–1.93 Å, 1 Li at 1.97 Å, 1 Cr at 1.99 Å
O ×1 at 0.3819 0.3351 0.4358; neighbours 2 Mn at 1.91–1.93 Å, 1 Li at 1.95 Å, 1 Cr at 1.99 Å
O ×1 at 0.8923 0.0793 0.6890; neighbours 1 Mn at 1.87 Å, 1 Li at 1.90 Å, 2 Cr at 1.97 Å
O ×1 at 0.6160 0.9477 0.8222; neighbours 2 Mn at 1.92 Å, 1 Li at 1.93 Å, 1 Cr at 1.98 Å
O ×1 at 0.1181 0.1957 0.5735; neighbours 1 Mn at 1.89 Å, 1 Li at 1.92 Å, 2 Cr at 1.96 Å
O ×1 at 0.3736 0.5514 0.6795; neighbours 1 Mn at 1.90 Å, 1 Li at 1.91 Å, 2 Cr at 1.96 Å
O ×1 at 0.5920 0.2219 0.5660; neighbours 2 Mn at 1.90–1.94 Å, 1 Cr at 1.98 Å, 1 Li at 1.99 Å
O ×1 at 0.6600 0.9174 0.3152; neighbours 1 Li at 1.90 Å, 1 Mn at 1.92 Å, 2 Cr at 1.95 Å
O ×1 at 0.1482 0.6624 0.5671; neighbours 2 Mn at 1.90–1.94 Å, 1 Li at 1.96 Å, 1 Cr at 1.98 Å
O ×1 at 0.3408 0.0822 0.6868; neighbours 2 Mn at 1.91–1.93 Å, 1 Li at 1.94 Å, 1 Cr at 1.99 Å